A very hard week

____________
## Crystal structures (computed, from a machine-learned potential, ±0.05 eV per atom)

### HfVGe
Space group P4/nmm (No. 129), 6 atoms in the conventional cell, origin choice 2
Cell: a = 3.693 Å, c = 7.230 Å
Hf ×2 at 0.7500 0.7500 0.3617
V ×2 at 0.7500 0.2500 0.0000
Ge ×2 at 0.7500 0.7500 0.7499
Volume 49.3 Å³ per formula unit, formation energy -2.14 eV per formula unit

### Hg3Ge
Space group P-1 (No. 2), 8 atoms in the conventional cell
Cell: a = 5.669 Å, b = 5.737 Å, c = 6.483 Å, α = 114.20 °, β = 92.92 °, γ = 105.37 °
Hg ×2 at 0.3938 0.6446 0.7890
Hg ×2 at 0.0605 0.1237 0.7625
Hg ×2 at 0.8669 0.5741 0.7118
Ge ×2 at 0.4484 0.8926 0.2798
Volume 91.2 Å³ per formula unit, formation energy 0.58 eV per formula unit

* * *

## Crystal structures (calculated, machine-learned potential, ±5 kJ/mol per atom)

Mg5Zn
Space group Cm (No. 8), 12 atoms in the conventional cell
Cell: a = 11.399 Å, b = 3.162 Å, c = 7.296 Å, β = 105.85 °
Mg ×2 at 0.9955 0.0000 0.0211
Mg ×2 at 0.6810 0.0000 0.3347
Mg ×2 at 0.5462 0.5000 0.5849
Mg ×2 at 0.8357 0.5000 0.6714
Mg ×2 at 0.7186 0.0000 0.9453
Zn ×2 at 0.8878 0.5000 0.2760
Volume 126.5 Å³ per formula unit, formation energy 3 kJ/mol

Sr4PbPt4O11
Space group P-1 (No. 2), 40 atoms in the conventional cell
Cell: a = 5.642 Å, b = 9.932 Å, c = 10.038 Å, α = 89.55 °, β = 89.78 °, γ = 89.91 °
Sr ×2 at 0.2492 0.1251 0.9523
Sr ×2 at 0.2489 0.0351 0.6053
Sr ×2 at 0.7515 0.6143 0.4820
Sr ×2 at 0.2502 0.4658 0.8733
Pt ×2 at 0.2491 0.3729 0.1845
Pt ×2 at 0.7498 0.2025 0.1067
Pt ×2 at 0.7487 0.2929 0.3548
Pt ×2 at 0.7505 0.8769 0.7228
Pb ×2 at 0.7171 0.2551 0.7298
O ×2 at 0.6727 0.7479 0.2647
O ×2 at 0.2523 0.6341 0.4630
O ×2 at 0.0030 0.3331 0.0443
O ×2 at 0.9949 0.4334 0.3115
O ×2 at 0.7523 0.0559 0.6346
O ×2 at 0.0086 0.9401 0.8485
O ×2 at 0.5015 0.6659 0.9553
O ×2 at 0.0123 0.1710 0.4170
O ×2 at 0.5122 0.8309 0.5843
O ×2 at 0.4945 0.9392 0.8510
O ×2 at 0.4994 0.5679 0.6884
Volume 281.2 Å³ per formula unit, formation energy −3410 kJ/mol

---

## Crystal structure (±3 kJ/mol per atom)

### Ga3AsTe3
Space group Cm (No. 8), 14 atoms in the conventional cell
Cell: a = 13.599 Å, b = 4.078 Å, c = 7.146 Å, β = 99.22 °
Ga ×2 at 0.5010 0.5000 0.0139; neighbours 1 As at 2.46 Å, 3 Te at 2.62–2.65 Å
Ga ×2 at 0.7494 0.0000 0.2644; neighbours 1 As at 2.48 Å, 3 Te at 2.53–2.66 Å
Ga ×2 at 0.5046 0.0000 0.4850; neighbours 2 As at 2.49 Å, 2 Te at 2.55–2.70 Å
Te ×2 at 0.6930 0.0000 0.5851; neighbours 2 Ga at 2.53–2.55 Å
Te ×2 at 0.9229 0.5000 0.8054; neighbours 3 Ga at 2.65–2.70 Å
Te ×2 at 0.6948 0.5000 0.0326; neighbours 3 Ga at 2.62–2.66 Å
As ×2 at 0.9343 0.0000 0.3136; neighbours 4 Ga at 2.46–2.49 Å
Volume 195.6 Å³ per formula unit, formation energy -274 kJ/mol
____________

It's been over 3 years since I last wrote my blog. Alot has happened, I'm now married! I live with my wonderful husband Josh in our dream flat (rented, but we are saving up!!) I am the happiest I have ever been in my life. I've also been on so many adventures this year, Paris, Amsterdam and soon India!! But this last week has been the hardest week, I've experienced in a very long time.

I am the very proud owner of 5 guinea pigs, people call them giant hamsters but they have waaaaay more personality than people realise. If you are a guinea pig owner then you know what I'm talking about. If not, let me tell you.
They do recognise your voice and even your footsteps! They squeak and popcorn (which means they run and jump, throwing their little bodies in the air with joy) they live for many years depending on their health and lifestyles.
I had a lovely couple of guinea pigs called Pickle and Marmite, they were adorable little girls.

Pickle is the little grey pig and Marmite is the dark brown with a ginger and white stripe.

Pickle died in August 2015, it was so hard we knew she was ill but guinea pigs are classed as "exotic" pets. So most normal vets don't really know alot about guinea pigs. We took her to 2 different vets, both took our money, alot of money, but nothing saved her. I felt if we had found the right vet she may have been saved. But if I think about it too much it makes me angry and sad. 
Her cage mate Marmite went on to live a lovely life without her Pickle. She was always a very stubborn pig, she was sassy and loved her food, alot! But at the beginning of last week she really took a turn and she stopped being this young go get'em pig and started to really act her age (8/9years? Which is amazing for a pig!) She couldn't move her back legs very well, but I have special emergency care food and I syringed fed her and she perked up for a few days. But on Thursday last week she hadn't moved all day and her back legs were covered in her own mess and she just sat there in it. I knew it was time to say goodbye. But there was no time at the vets that night. I always think for such a momentum decision this should sort of be acted on right away. 
So the whole night I said goodbye and goodnight to Marmite, feeling guilty that tomorrow I was taking her to be put to sleep. It's a horrible feeling and all night I kept thinking am I doing the right thing. 
The next morning me and my husband drove her to the vets, I sobbed the whole way there and putting her into the box, she seemed so, oblivious. The vets asked so many questions, I started to cry again, do you want her ashes? That will be £150 please, what could I say? We didn't have that kind of money. I felt so bad we had to leave her there with nothing, even now I think I should have just put it on the credit card.
We left with the vets with Marmite's empty box and came home to her empty cage. I cried for a few days more and finally cleaned out her cage for the last time. But after a while I came to terms with her age and it was the right time to let her go. But no matter what age they are saying goodbye never gets any easier, they are living with you, become your daily routine, you are their whole lives. 

A few days after Marmite's passing, my dearest Courgette started to look ill. They were briefly cage mates when I rescued Courgette, she has always been a bit wild and crazy. But she loves people and let you cuddle her for ages on the sofa. 
She was diagnosed with Kidney disease a few years before. There is no cure, so you have to make them as comfortable as possible. She would drink a whole water bottle a day some times, but it never stopped her from having fun and living her life to the full.
Sadly she had become skinnier and skinnier the last few months so I took her to the vets. They advised she is on her way out and she doesn't more than maybe 2 months to live at most. She wasn't in any pain, the vet advised to come back if she was and have her put to sleep. 
So I went back home and cried some more. It had only been a few days since Marmite, I couldn't loose Courgette so soon. 
The next day I woke up and decided I was going to work from home. I don't know what came over me but I just felt like I needed to. 

'''
## Crystal structures (computed, ±0.05 eV per atom)

ZnCuC4O12
Space group P2_1/c (No. 14), 36 atoms in the conventional cell
Cell: a = 8.490 Å, b = 6.130 Å, c = 8.438 Å, β = 99.34 °
Zn ×2 at 0.0000 0.0000 0.0000
Cu ×2 at 0.5000 0.5000 0.0000
C ×4 at 0.3747 0.3105 0.7055
C ×4 at 0.1772 0.8848 0.7176
O ×4 at 0.5012 0.3357 0.8044
O ×4 at 0.3566 0.2049 0.5781
O ×4 at 0.2239 0.9404 0.8482
O ×4 at 0.1320 0.8278 0.5871
O ×4 at 0.0983 0.1695 0.1684
O ×4 at 0.2484 0.4185 0.7479
Volume 216.6 Å³ per formula unit, formation energy -19.68 eV per formula unit

---

LiZnH47Si2C17N4
Space group P2_1/c (No. 14), 288 atoms in the conventional cell
Cell: a = 9.498 Å, b = 13.325 Å, c = 20.152 Å, β = 101.38 °
Li: neighbours 3 N at 2.10–2.15 Å, 1 C at 2.23 Å
Zn: neighbours 1 N at 1.99 Å, 2 C at 2.01–2.04 Å
Si: neighbours 1 N at 1.69 Å, 3 C at 1.88 Å
H: neighbours 1 C at 1.09 Å
C: neighbours 2 to 3 H at 1.09 Å, 0 to 1 Zn at 2.01–2.04 Å, 0 to 1 Li at 2.23 Å, 0 to 1 Si at 1.88 Å, 0 to 1 N at 1.46 Å, 0 to 1 C at 1.52 Å
N: neighbours 0 to 2 Si at 1.69 Å, 0 to 1 Zn at 1.99 Å, 0 to 3 C at 1.46 Å, 0 to 1 Li at 2.10–2.15 Å
Volume 625.1 Å³ per formula unit, formation energy -13.51 eV per formula unit

---

NaCd2In
Space group Fm-3m (No. 225), 16 atoms in the conventional cell
Cell: a = 7.116 Å
Na ×4 at 0.5000 0.5000 0.0000
Cd ×8 at 0.7500 0.7500 0.7500
In ×4 at 0.5000 0.0000 0.0000
Volume 90.1 Å³ per formula unit, formation energy -0.26 eV per formula unit
Same arrangement of atoms: TiTa2Re, RuNiGa2, MnCo2Ga, CaErRh2

---

Cr3GaS6
Space group P3m1 (No. 156), 40 atoms in the conventional cell
Cell: a = 6.979 Å, c = 17.095 Å
Cr ×3 at 0.8358 0.1642 0.2113
Cr ×3 at 0.5104 0.4896 0.5402
Cr ×3 at 0.1718 0.8282 0.8686
Cr ×1 at 0.0000 0.0000 0.0392
Cr ×1 at 0.6667 0.3333 0.3867
Cr ×1 at 0.3333 0.6667 0.7141
Ga ×1 at 0.6667 0.3333 0.9986
Ga ×1 at 0.3333 0.6667 0.3392
Ga ×1 at 0.0000 0.0000 0.6612
Ga ×1 at 0.3333 0.6667 0.0819
S ×3 at 0.8445 0.1555 0.9539
S ×3 at 0.5116 0.4884 0.2908
S ×3 at 0.1791 0.8209 0.6220
S ×1 at 0.0000 0.0000 0.7979
S ×1 at 0.6667 0.3333 0.1335
S ×1 at 0.3333 0.6667 0.4693
S ×3 at 0.4930 0.5070 0.7936
S ×3 at 0.1553 0.8447 0.1275
S ×3 at 0.8271 0.1729 0.4608
S ×1 at 0.3333 0.6667 0.9497
S ×1 at 0.0000 0.0000 0.2847
S ×1 at 0.6667 0.3333 0.6208
Volume 180.3 Å³ per formula unit, formation energy -9.15 eV per formula unit

---

Ba2V3O7
Space group Cmmm (No. 65), 24 atoms in the conventional cell
Cell: a = 4.090 Å, b = 20.117 Å, c = 3.728 Å
Ba ×4 at 0.0000 0.1036 0.5000
V ×4 at 0.5000 0.2015 0.0000
V ×2 at 0.5000 0.0000 0.0000
O ×2 at 0.0000 0.0000 0.0000
O ×4 at 0.5000 0.1893 0.5000
O ×4 at 0.0000 0.2050 0.0000
O ×4 at 0.5000 0.0907 0.0000
Volume 153.4 Å³ per formula unit, formation energy -32.38 eV per formula unit

---

NaCr6O11
Space group C2/c (No. 15), 72 atoms in the conventional cell
Cell: a = 5.690 Å, b = 9.879 Å, c = 12.731 Å, β = 90.00 °
Na ×4 at 0.0000 0.3348 0.2500
Cr ×4 at 0.0000 0.5000 0.5000
Cr ×4 at 0.0000 0.3330 0.7500
Cr ×8 at 0.9973 0.0009 0.3535
Cr ×4 at 0.7500 0.2500 0.5000
Cr ×4 at 0.2500 0.2500 0.5000
O ×8 at 0.7305 0.4228 0.7510
O ×8 at 0.7649 0.4166 0.0785
O ×8 at 0.7620 0.4126 0.4216
O ×8 at 0.9993 0.3335 0.5881
O ×4 at 0.5000 0.3465 0.2500
O ×8 at 0.9925 0.1739 0.4218
Volume 178.9 Å³ per formula unit, formation energy -39.00 eV per formula unit

---

Tb3Eu
Space group I4/mmm (No. 139), 8 atoms in the conventional cell
Cell: a = 5.095 Å, c = 10.196 Å
Tb ×4 at 0.5000 0.0000 0.7500
Tb ×2 at 0.5000 0.5000 0.0000
'''

As soon as I got up and checked on Courgette, I knew this was going to be her last day. I had her on my lap whilst I worked and she sat with me. She hadn't drunk or eaten anything all day. I tried to syringe feed her, but she flat out refused. I knew this was her way of telling me this is goodbye. So near the end of the day I called the vets to book her in late in the afternoon to be put to sleep.
But an hour after I had called the vets, she tried to walk from her house to the water bottle but fell flat of her face. I ran over and grabbed the water bottle and put it near her face. She flopped around the cage like a fish out of water. Banging into everything. I gently picked her up and hugged her and said it's okay you can let go. I saw her take her last few breaths as she lay on the floor on a little towel. I felt so helpless and wanted to make her pain go away. She then lay still. I held her against me and knew she was gone. 

This has been such a long terrible week, I didn't even have time to mourn Marmite and it's not even been a week since my darling Courgette has passed. I finally cleaned out her cage today, the final piece of her gone. 

-- simulation data --
/*
Lowest-energy products of mixtures of solids, 0 K (computed, machine-learned potential)

Fe2O3 + Rh2O3: no products of lower energy found
2 Ta2O5 + 5 Th → 4 Ta + 5 ThO2   -21.00 ± 0.4 eV
3 Tl2Te3 + Er2Te3 → 4 Te + 4 TlTe + 2 ErTlTe2   -0.44 ± 0.8 eV
Np2Se5 + Mo → MoSe2 + Np2Se3   -1.45 ± 0.3 eV

-----

Isostructural KXTe2, X = La, Pr, Nd, Gd and Er, R-3m (No. 166) (computed, ±0.03 eV per atom)

compound,a (Å),c (Å),formation energy from the elements (eV per formula unit)
KLaTe2,4.646,24.233,-6.78
KPrTe2,4.565,24.238,-6.55
KNdTe2,4.545,24.256,-6.56
KGdTe2,4.466,24.302,-6.45
KErTe2,4.415,24.247,-6.54

-----

## Relaxed crystal structures (computed, ±1.2 kcal/mol per atom)

### Sr2Er2Al3Si5N11O3
Space group P3m1 (No. 156), 26 atoms in the conventional cell
Cell: a = 6.126 Å, c = 10.302 Å
Sr ×1 at 0.0000 0.0000 0.1309; neighbours 3 N at 2.36 Å, 3 O at 2.56 Å
Sr ×1 at 0.3333 0.6667 0.6478; neighbours 6 N at 2.38–2.43 Å
Er ×1 at 0.0000 0.0000 0.6458; neighbours 3 N at 2.28 Å
Er ×1 at 0.3333 0.6667 0.3445; neighbours 9 N at 2.43–3.19 Å
Al ×3 at 0.8290 0.1710 0.4362; neighbours 4 N at 1.81–1.99 Å
Si ×1 at 0.6667 0.3333 0.7063; neighbours 4 N at 1.71–1.80 Å
Si ×1 at 0.6667 0.3333 0.2127; neighbours 4 N at 1.67–2.04 Å
Si ×3 at 0.0067 0.5033 0.9330; neighbours 2 N at 1.64–1.99 Å, 2 O at 1.70 Å
N ×3 at 0.8169 0.1831 0.2611; neighbours 1 Si at 1.67 Å, 1 Al at 1.81 Å, 1 Sr at 2.36 Å, 2 Er at 3.19 Å
N ×1 at 0.6667 0.3333 0.5320; neighbours 1 Si at 1.80 Å, 3 Al at 1.99 Å
N ×1 at 0.6667 0.3333 0.0143; neighbours 4 Si at 1.99–2.04 Å
N ×3 at 0.9599 0.4800 0.7761; neighbours 2 Si at 1.64–1.71 Å, 1 Sr at 2.38 Å
N ×3 at 0.1579 0.8421 0.4957; neighbours 2 Al at 1.85 Å, 2 Er at 2.28–2.43 Å, 1 Sr at 2.43 Å
O ×3 at 0.6144 0.8072 0.9818; neighbours 2 Si at 1.70 Å, 1 Sr at 2.56 Å
Volume 334.8 Å³ per formula unit, formation energy -864 kcal/mol

---

### Er3Ni8Al
Space group P6_3/mmc (No. 194), 24 atoms in the conventional cell
Cell: a = 5.020 Å, c = 15.907 Å
Er ×4 at 0.6667 0.3333 0.4551; neighbours 9 Ni at 2.82–3.06 Å, 3 Al at 2.98 Å, 4 Er at 3.23–3.26 Å
Er ×2 at 0.6667 0.3333 0.2500; neighbours 18 Ni at 2.90–3.20 Å, 2 Er at 3.26 Å
Al ×2 at 0.0000 0.0000 0.0000; neighbours 6 Ni at 2.47 Å, 6 Er at 2.98 Å
Ni ×12 at 0.8313 0.6625 0.8748; neighbours 6 Ni at 2.45–2.54 Å, 1 Al at 2.47 Å, 5 Er at 2.82–3.20 Å
Ni ×2 at 0.6667 0.3333 0.7500; neighbours 9 Ni at 2.45–2.90 Å, 3 Er at 2.90 Å
Ni ×2 at 0.0000 0.0000 0.7500; neighbours 9 Ni at 2.47–2.90 Å, 3 Er at 2.90 Å
Volume 173.6 Å³ per formula unit, formation energy -127 kcal/mol
Same arrangement of atoms: Tm3Ni8Al, Nd3Ni8Al, Tb3Ni8Al, Lu3Ni8Al

---

### ErNi3Al9
Space group R32 (No. 155), 78 atoms in the conventional cell
Cell: a = 7.235 Å, c = 27.245 Å
Er ×6 at 0.6667 0.3333 0.1665; neighbours 11 Al at 2.96–3.14 Å, 6 Ni at 3.26 Å, 3 Er at 4.18 Å
Al ×18 at 0.6635 0.6667 0.2339; neighbours 3 Ni at 2.42–2.46 Å, 5 Al at 2.70–2.78 Å, 2 Er at 3.03 Å
Al ×6 at 0.0000 0.0000 0.0519; neighbours 3 Ni at 2.55 Å, 7 Al at 2.75–2.83 Å, 1 Er at 3.13 Å
Al ×9 at 0.5428 0.8762 0.1667; neighbours 2 Ni at 2.42 Å, 6 Al at 2.63–2.78 Å, 2 Er at 2.96 Å
Al ×6 at 0.3333 0.6667 0.2799; neighbours 3 Ni at 2.61 Å, 7 Al at 2.70–2.86 Å
Al ×6 at 0.0000 0.0000 0.2820; neighbours 3 Ni at 2.56 Å, 7 Al at 2.75–2.86 Å, 1 Er at 3.14 Å
Al ×9 at 0.3329 0.3333 0.3333; neighbours 2 Ni at 2.32 Å, 6 Al at 2.79–2.82 Å
Ni ×18 at 0.3334 0.3268 0.2483; neighbours 8 Al at 2.32–2.61 Å, 2 Er at 3.26 Å
Volume 205.8 Å³ per formula unit, formation energy -160 kcal/mol
*/

I still have the wonderful Cake family who have been very supportive through the last week. 
Cake (the secret pregnant teenage mum) and her two beautiful children cupcake and cheesecake
Cake on the left, then cupcake at the front and cheesecake at the back!

This is little cheese 3 years later! She is still so tiny 😍
Cake and Cupcake

It's been a hard week, the hardest I've had to deal with in a very long time. I got a little tattoo on my arm to remind me of my little pigs and that they had wonderful lives, I look through my Google photos and find hundreds of amazing memories I shared with them. Which is why I need to do the same for the cake family, what I have been doing. Just carry on, little things keep setting me off, but this will pass with time. RIP my beautiful darling creatures ❤️
